Congratulations! This is the final leg of your journey. Imagine finally meeting that little fella who was kicking inside. The third trimester can be both physically and emotionally challenging for a pregnant woman. The baby is considered full term at the end of week 37 and it’s only a matter of time before the baby will be born. Researching and understanding what to expect during the third trimester can help reduce any anxiety you may have during the final stages of your pregnancy.
Life Maid Easy helps you what to expect in this stage.
Mother’s body
Abdominal achiness: You might feel like you can’t grow any bigger than you already are. But trust us, as long as your baby’s growing inside you, you will get rounder. As your round ligaments (which support your lower abdomen) stretch to accommodate your growing bump, you may feel crampy or sharp pain. There’s not much you can do other than take it easy.
Fatigue: With the constant growth inside you, you are going to feel more tired than ever in this period, so eat well and frequently, stay active and solve pregnancy sleep problems.
[calculated results, not part of this piece]
+++
Conformers (calculated, isolated molecules, atoms numbered as in the SMILES, hydrogens last, from a machine-learned potential, ±0.004 eV)

C=C/C=C(/C(=O)Br)c1ccco1:

conformer,shape,energy above the lowest (eV)
1,C1-C2-C3-C4 -179°; C3-C4-C5-O6 170°; C3-C4-C8-C9 -158°,0.000
2,C1-C2-C3-C4 -180°; C3-C4-C5-O6 180°; C3-C4-C8-C9 180°,0.005
3,C1-C2-C3-C4 176°; C3-C4-C5-O6 166°; C3-C4-C8-C9 -49°,0.040
4,C1-C2-C3-C4 30°; C3-C4-C5-O6 170°; C3-C4-C8-C9 -137°,0.208
5,C1-C2-C3-C4 -30°; C3-C4-C5-O6 -4°; C3-C4-C8-C9 -80°,0.228

C=C/C=C(\C(=O)Br)c1ccco1:

conformer,shape,energy above the lowest (eV)
1,C1-C2-C3-C4 178°; C3-C4-C5-O6 53°; C3-C4-C8-C9 -168°,0.000
2,C1-C2-C3-C4 179°; C3-C4-C5-O6 43°; C3-C4-C8-C9 35°,0.032
3,C1-C2-C3-C4 -37°; C3-C4-C5-O6 114°; C3-C4-C8-C9 -178°,0.149
4,C1-C2-C3-C4 -37°; C3-C4-C5-O6 110°; C3-C4-C8-C9 -20°,0.238

-----

Reaction enthalpies from bond strengths (calculated, isolated molecules, 298.15 K, bond dissociation enthalpies in kJ/mol, ±2 kJ/mol):

CBc1cccs1 + CCl (chloromethane) -> CBC + Clc1cccs1 (2-chlorothiophene): ΔH 47.5 kJ/mol
  broken: B-C in CBc1cccs1 544.0, C-Cl in CCl (chloromethane) 349.7
  formed: B-C in CBC 436.8, C-Cl in Clc1cccs1 (2-chlorothiophene) 409.4

CC#CBCc1cccs1 + ClCl (chlorine) -> Cl (hydrogen chloride) + CC#CBC(Cl)c1cccs1: ΔH -119.2 kJ/mol
  broken: H-C in CC#CBCc1cccs1 317.5, Cl-Cl in ClCl (chlorine) 242.0
  formed: H-Cl in Cl (hydrogen chloride) 431.1, C-Cl in CC#CBC(Cl)c1cccs1 247.6

CC#CCBC(F)F + Cl (hydrogen chloride) -> CC#CCl + CBC(F)F: ΔH 59.5 kJ/mol
  broken: C-C in CC#CCBC(F)F 482.9, Cl-H in Cl (hydrogen chloride) 431.1
  formed: C-Cl in CC#CCl 458.8, C-H in CBC(F)F 395.7

CC(=O)BCc1ccc(F)cc1 + N (ammonia) -> CN (methylamine) + O=CBCc1ccc(F)cc1: ΔH 84.0 kJ/mol
  broken: C-C in CC(=O)BCc1ccc(F)cc1 232.4, N-H in N (ammonia) 448.6
  formed: C-N in CN (methylamine) 352.4, C-H in O=CBCc1ccc(F)cc1 244.6

-----

A distorted molecule: computed positions (Å), relaxed positions (Å), forces (kJ/mol/Å, ±0.9) and work on the way back, half of force times distance (kJ/mol); atoms in the order of the SMILES, hydrogens last

**COP(=O)(OC)O/C=C\CN**

Positions:
C1 0.904 -1.446 -2.837
O2 1.361 -0.882 -1.760
P3 0.667 0.429 -1.148
O4 0.130 1.423 -2.016
O5 1.658 1.038 -0.206
C6 2.774 1.987 -0.566
O7 -0.268 -0.210 -0.229
C8 -1.566 0.409 0.135
C9 -2.533 -0.055 1.382
C10 -1.751 -1.154 2.101
N11 -1.815 -0.397 3.558
H12 0.122 -2.056 -2.462
H13 1.574 -2.043 -3.223
H14 0.496 -0.802 -3.535
H15 3.291 2.400 0.242
H16 2.289 2.672 -1.204
H17 3.448 1.356 -1.236
H18 -1.802 1.139 -0.573
H19 -3.081 0.539 1.467
H20 -0.810 -1.436 1.921
H21 -2.513 -1.903 2.130
H22 -1.113 0.122 3.747
H23 -1.757 -1.270 4.221

Relaxed positions:
C1 0.907 -1.441 -2.826
O2 1.489 -0.732 -1.721
P3 0.690 0.478 -1.119
O4 0.104 1.398 -2.085
O5 1.714 1.087 -0.103
C6 2.739 1.951 -0.618
O7 -0.345 -0.236 -0.159
C8 -1.523 0.407 0.199
C9 -2.222 0.009 1.255
C10 -1.832 -1.091 2.187
N11 -1.859 -0.588 3.564
H12 0.063 -2.033 -2.480
H13 1.681 -2.094 -3.212
H14 0.585 -0.740 -3.592
H15 3.201 2.424 0.241
H16 2.300 2.701 -1.272
H17 3.478 1.365 -1.160
H18 -1.812 1.212 -0.461
H19 -3.138 0.543 1.466
H20 -0.868 -1.504 1.883
H21 -2.569 -1.894 2.121
H22 -1.141 0.115 3.682
H23 -1.644 -1.335 4.211

Forces:
C1 -441.1 -90.5 -42.4
O2 286.3 443.3 446.1
P3 295.7 13.3 -312.8
O4 -109.5 116.2 -244.9
O5 403.3 168.8 283.1
C6 -110.0 -363.3 -286.6
O7 -672.9 -220.9 481.5
C8 -189.1 -276.3 427.6
C9 2249.0 -1413.5 -999.5
C10 -618.8 482.3 415.8
N11 -607.2 -893.4 -95.2
+++
Heartburn: In the last few weeks of pregnancy, your uterus will push your stomach and its contents upward, worsening your heartburn. If nothing helps, ask your doctor for medication.
Varicose veins: You may notice these bulging (if you don’t already have swollen ankles, fingers, or feet) in your lower body due to all of the extra blood you’re pumping. The good news: If you didn’t have them before pregnancy, they’ll likely disappear after you deliver.
Stretch marks: These are tiny tears, which appear in skin that’s being stretched to the limit during pregnancy, are usually a result of genetics. If you had not moisturized them, better start now, to minimize their appearance. Remember that, in most cases, stretch marks don’t really disappear after pregnancy. Over time they fade to form streaks slightly lighter than the skin around it. Don’t fret. Instead be proud that these are badges you earned for nurturing a life inside you.
Backache: As the pregnancy hormone relaxin loosens your joints and your growing belly pulls your center of gravity forward, you may start to have an achy back — another reason to put your feet up, literally. (Sharp, shooting pain from your back down your legs, on the other hand, may be a sign of sciatica. Better tell your doctor about this)
Vivid dreams: As if difficulty in sleeping, lack of bladder control (You sneeze = you pee) and leaky breasts are not enough, you are going to have strange dreams. Pregnant mothers say it can range from funny to absurd, and at times crazy and scary. What’s important is not to take it to heart. If you have a friend who is also pregnant, swap stories and have a good laugh.
Braxton Hicks contractions: As you complete 32 weeks you start occasional random tightening of the uterus. These are called Braxton-Hicks contractions, which are completely random and usually not painful. Your body’s way of preparing for labour, you’ll start to feel these irregular practice contractions now until real labour.
What’s the baby doing?
The fetal medicine experts Life Maid Easy’s team spoke to said, between weeks 27-36, most of the major organs are in place and the baby is practicing to use them. What was the size of an Egg plant at the end of 40 weeks will be the size of a watermelon.Yes, you read that right! At around week 32, your baby’s bones are fully formed. The baby can now open and close its eyes and sense light. The baby’s body will begin to store minerals like iron and calcium.
Bones: As your baby transforms cartilage to bone in months 7 and 8, he’ll be getting all of her calcium from you — so be sure to eat plenty of calcium-rich foods.
Hair, skin and nails: By week 32 of pregnancy, baby’s formerly see-through skin will become opaque. In week 36, fat continues to accumulate as your baby sheds his vernix (the waxy substance that protects his skin from your amniotic fluid) and lanugo (the hairy coat that keeps him warm in there).
Digestive system: In the final weeks of pregnancy, meconium — or baby’s first poop, consisting mostly of blood cells, vernix and lanugo — starts to build up in baby’s intestines.
Five Senses: Your baby’s touch receptors will be fully developed around week 29 or week 30. By week 31 of pregnancy, your baby will get signals from all five senses, perceiving light and dark, tasting what you eat, and listening to the sound of your voice.
Brain: In the third trimester your baby’s brain will grow faster than ever, test-driving some nifty skills including blinking, dreaming and regulating his own body temperature.
By week 36, the baby should be in a head down position. If the baby does not move into this position, your doctor may try to move the baby's position or recommend that you give birth by a cesarean section. This is when the doctor makes a cut in the mother's belly and uterus in order to deliver the baby.
After week 37, your baby is considered full term and its organs are ready to function on their own. According to the doctors Life Maid Easy’s team spoke to, the baby should be around 50-55 cm long and probably weighs between 2.5 and 4 kg.
Hope MYWOMB has been able to answer most of your questions. Next week we will discuss birthing. Take care!